Is America an idea about “liberty and justice for all” that can be embraced by an endless assortment of people from a wild array of cultures; or is America a uniquely White Western cultural phenomenon that only works when White Westerners are in control of the process?
Shortly before his death in 2005, Samuel T. Francis was asked to compose a statement of principles for the Council of Conservative Citizens, an unabashedly racist organization created in 1985 from old White Citizen’s Council mailing lists. Francis had been an editorial writer and columnist with the Washington Times between 1986 and 1995, but lost his job after criticizing the Southern Baptist Convention’s apology for slavery. This bold stand transformed Francis into a standard bearer for Lost Cause stalwarts in Mississippi, Alabama and Georgia. By the time he authored a statement of principles for the CCC, Francis was terminally ill and didn’t pull any punches. For example, here’s his take on immigration:
We believe that the United States derives from and is an integral part of European civilization and the European people and that the American people and government should remain European in their composition and character. We therefore oppose the massive immigration of non-European and non-Western peoples into the United States that threatens to transform our nation into a non-European majority in our lifetime. We believe that illegal immigration must be stopped, if necessary by military force and placing troops on our national borders; that illegal aliens must be returned to their own countries; and that legal immigration must be severely restricted or halted through appropriate changes in our laws and policies. We also oppose all efforts to mix the races of mankind, to promote non-white races over the European-American people through so-called “affirmative action” and similar measures, to destroy or denigrate the European-American heritage, including the heritage of the Southern people, and to force the integration of the races.
The Council of Conservative Citizens claims that its racist vision is shared by a majority of White people in America. I hope they are wrong. Everything hinges on our definition of America. Are we primarily an idea to which anyone can ascribe, or are we a distinct culture that will always be alien to non-white people with roots in the non-Western world?When I read through the comments section of most mainstream media outlets, the latter option appears to be ascendant.
For instance:
Since 9-11 it has become acceptable to demonize the world’s 1.6 billion Muslims.
The piece is interrupted here by numbers from a calculation:
Effects of one substituent (computed, gas phase, 298.15 K, machine-learned potential, ±0.02 eV):

Bond dissociation enthalpy

substituent	molecule	product	bond dissociation enthalpy (eV)
formyl	CSc1cccc(NC(=O)CC=O)c1	CSc1[c]ccc(NC(=O)CC=O)c1 + [H]	4.925
carbamoyl	CSc1cccc(NC(=O)CC(N)=O)c1	CSc1[c]ccc(NC(=O)CC(N)=O)c1 + [H]	4.927
ethynyl	C#CCC(=O)Nc1cccc(SC)c1	C#CCC(=O)Nc1cc[c]c(SC)c1 + [H]	4.929
methylthio	CSCC(=O)Nc1cccc(SC)c1	CSCC(=O)Nc1cc[c]c(SC)c1 + [H]	4.930
methoxycarbonyl	COC(=O)CC(=O)Nc1cccc(SC)c1	COC(=O)CC(=O)Nc1cc[c]c(SC)c1 + [H]	4.931
cyclopropyl	CSc1cccc(NC(=O)CC2CC2)c1	CSc1[c]ccc(NC(=O)CC2CC2)c1 + [H]	4.934
acetamido	CSc1cccc(NC(=O)CNC(C)=O)c1	CSc1[c]ccc(NC(=O)CNC(C)=O)c1 + [H]	4.940
acetyl	CSc1cccc(NC(=O)CC(C)=O)c1	CSc1[c]ccc(NC(=O)CC(C)=O)c1 + [H]	4.940
methoxy	COCC(=O)Nc1cccc(SC)c1	COCC(=O)Nc1cc[c]c(SC)c1 + [H]	4.944
H	CSc1cccc(NC(C)=O)c1	CSc1[c]ccc(NC(C)=O)c1 + [H]	4.946
isopropyl	CSc1cccc(NC(=O)CC(C)C)c1	CSc1[c]ccc(NC(=O)CC(C)C)c1 + [H]	4.946
methylsulfonyl	CSc1cccc(NC(=O)CS(C)(=O)=O)c1	CSc1[c]ccc(NC(=O)CS(C)(=O)=O)c1 + [H]	4.948

Proton affinity

substituent	molecule	product	proton affinity (eV)
nitro	O=C(C[N+](=O)[O-])C(O)CCO	O=C(C[N+](=O)[O-])C([OH2+])CCO	8.654
H	CC(=O)C(O)CCO	CC(=O)C([OH2+])CCO	8.970
chloromethyl	O=C(CCCl)C(O)CCO	O=C(CCCl)C([OH2+])CCO	8.991
formyl	O=CCC(=O)C(O)CCO	O=CCC(=O)C([OH2+])CCO	9.010
4-aminophenyl	Nc1ccc(CC(=O)C(O)CCO)cc1	Nc1ccc(CC(=O)C([OH2+])CCO)cc1	9.246
methoxymethyl	COCCC(=O)C(O)CCO	COCCC(=O)C([OH2+])CCO	9.376
Back to the piece.
In recent weeks, many White readers have suggested that George Zimmerman was justified in profiling Trayvon Martin because Black males have a proclivity for violence and should therefore be regarded with suspicion.
An all-too-common argument for opposing immigration reform assumes that the United States of America was created by White folks from western Europe and will lose its distinctive character if too many non-Whites enter the national conversation.
Matt K. Lewis, a columnist with the right-leaning Daily Caller, is alarmed by some of the rhetoric he has been hearing recently. “Clearly,” he writes, “there is a sense among some anti-immigration-reform proponents that whites are genetically superior, and thus, uniquely suited to living in a free society.”
That is precisely what Sam Francis believed. But Francis argued that his opposition to immigration, racial integration and mixed marriages would stand even if it could be proven that the idea of “race” was a social construct with no basis in genetics. The European-American culture Francis prized so highly was a tangle of ideas, attitudes, virtues, habits and mores that are passed from father to son and mother to daughter. European-American culture might not be genetically determined, Francis argued, but it is inherited all the same.
This understanding of culture is reminiscent of the “memes” biologist Richard Dawkins’ has been talking about since the late 1970s. “Memes propagate themselves in the meme pool,” Dawkins wrote in his 1976 book The Selfish Gene, “by leaping from brain to brain via a process which, in the broad sense, can be called imitation.”
Memes, in short, are “self-replicating patterns of information.”
Acidities (computed, gas phase, 298.15 K, machine-learned potential, ±0.5 kcal/mol):

N#CCC1CCC=C1N

ion formed,atom,deprotonation enthalpy (kcal/mol)
N#CCC1CCC=C1[NH-],N,361.1
N#C[CH-]C1CCC=C1N,C,366.9

NC(=O)C1C=CCC1

ion formed,atom,deprotonation enthalpy (kcal/mol)
[NH-]C(=O)C1C=CCC1,N,359.3
NC(=O)[C-]1C=CCC1,C,365.2

NC1=CCCC1

ion formed,atom,deprotonation enthalpy (kcal/mol)
[NH-]C1=CCCC1,N,375.9
-- end --
Richard Dawkins, and fellow “New Atheists” like Sam Harris and Christopher Hitchens, have been criticized for directing hate speech at Muslims. Few have suggested that there is a necessary relationship between atheism, per se, and religious intolerance; but if, like Dawkins, you see cultures as self-replicating bundles of information, ideas and attitudes, one must reckon with the possibility that some cultures are antithetical to freedom and democracy and must therefore be identified, denounced and rejected.
Dawkins has referred to religion as a cancer, but has always stopped short of suggesting that religious people, whether Christian, Jewish or Muslim, should be eliminated or excluded from society. Nonetheless, the British biologist is deeply offended by the fact that the religious contagion is transmitted from parent to child and has suggested that Christian parents, especially evolution-denying fundamentalists, should be prohibited from passing their pestilent opinions down to their impressionable offspring.
Apply this contain-the-contagion logic to the immigration debate and you get the “seal the borders” hysteria we are currently witnessing.
Apply Dawkins’ mimetic understanding of culture to African Americans and you get George Zimmerman. If “those people” are “that way” they must be treated with suspicion. There is no practical alternative. It matters little if it is genetics or cultural memes that make “those” people “that” way; the logic of cultural contagion demands a draconian “final solution” of some kind: relentless racial profiling, walling the baddies out, launching a holy war on the adherents of a wicked religion.
Richard Dawkins’ meme theory can be helpful so long as it is applied consistently. All cultures must be measured by the same yardstick. I am a product of European culture (primarily Scottish, English, Dutch, Swedish and Czech), but I can’t take credit for the accomplishments of European culture without confronting the horrors my ancestors loosed upon the world. Every culture is a hopeless tangle of good, bad and ugly. When we start comparing “good” cultures (ours) with “bad” cultures (theirs) bad things happen.
Some of my ancestors moved from Pennsylvania to Ontario; others from South Dakota to Saskatchewan. I reversed the process in 1975 by moving from Alberta to Kentucky, and finalized the project in 2007 by becoming an American citizen. I wanted my voice to count. I wanted to vote. I wanted to participate in an evolving American experiment. There were hundreds of people in the room when I became a card-carrying American, and very few were from Europe, Canada, Great Britain or Australia.
The notion that only White Europeans can be true Americans saddens and bewilders me. If we find ourselves talking about liberty and justice for some, but not all, the big American idea is dead.